This Week is Loneliness Awareness Week. Parishes within the Southwark Diocese have long been places of welcome and connection. This week we will spotlight just a few of our parishes doing great work to combat social isolation, and say thank you for all they do to tackle loneliness and social isolation.
Next comes simulation data. The text continues afterwards.
<<<
Crystal structure (computed, machine-learned potential, ±0.05 eV/atom)

LiPd2Pb
Space group Fm-3m (No. 225), 16 atoms in the conventional cell
Cell: a = 6.334 Å
Li ×4 at 0.0000 0.0000 0.5000; neighbours 8 Pd at 2.74 Å, 6 Pb at 3.17 Å
Pd ×8 at 0.7500 0.7500 0.2500; neighbours 4 Li at 2.74 Å, 4 Pb at 2.74 Å, 6 Pd at 3.17 Å
Pb ×4 at 0.0000 0.5000 0.5000; neighbours 8 Pd at 2.74 Å, 6 Li at 3.17 Å
Volume 63.5 Å³ per formula unit, formation energy -0.468 eV/atom
Same arrangement of atoms: Hf2RhNi, CaYPd2, Lu2PtAg, Tm2RhPt

* * *

Relaxed crystal structures (computed, ±5 kJ/mol per atom)

### Al2Fe3F15
Space group P-1 (No. 2), 20 atoms in the conventional cell
Cell: a = 4.840 Å, b = 5.047 Å, c = 11.000 Å, α = 85.01 °, β = 79.62 °, γ = 73.58 °
Al ×2 at 0.5453 0.5772 0.1474; neighbours 6 F at 1.76–1.81 Å
Fe ×1 at 0.0000 0.0000 0.0000; neighbours 6 F at 1.88–2.00 Å
Fe ×2 at 0.9657 0.4159 0.3741; neighbours 5 F at 1.76–1.95 Å
F ×2 at 0.2930 0.9031 0.1149; neighbours 1 Al at 1.80 Å, 1 Fe at 2.00 Å
F ×2 at 0.2577 0.4139 0.4753; neighbours 2 Fe at 1.93–1.95 Å
F ×2 at 0.2160 0.7712 0.8608; neighbours 1 Al at 1.81 Å, 1 Fe at 1.95 Å
F ×2 at 0.2464 0.4576 0.2320; neighbours 1 Al at 1.80 Å, 1 Fe at 1.92 Å
F ×2 at 0.0417 0.9314 0.6241; neighbours 1 Fe at 1.76 Å
F ×2 at 0.1564 0.2880 0.9272; neighbours 1 Al at 1.80 Å, 1 Fe at 1.88 Å
F ×1 at 0.5000 0.5000 0.0000; neighbours 2 Al at 1.76 Å
F ×2 at 0.6494 0.6235 0.2900; neighbours 1 Al at 1.78 Å, 1 Fe at 1.93 Å
Volume 253.3 Å³ per formula unit, formation energy -5772 kJ/mol

---

### Hg2AlFe4O2F
Space group P1 (No. 1), 20 atoms in the conventional cell
Cell: a = 6.850 Å, b = 7.048 Å, c = 7.887 Å, α = 116.49 °, β = 114.44 °, γ = 90.03 °
Al ×1 at 0.4123 0.4012 0.8494; neighbours 1 F at 1.70 Å, 2 Fe at 2.57 Å, 3 Hg at 2.63–2.69 Å
Al ×1 at 0.9541 0.8510 0.7501; neighbours 1 F at 1.74 Å, 3 Fe at 2.53–2.60 Å, 3 Hg at 2.79 Å
Fe ×1 at 0.4247 0.0905 0.2308; neighbours 2 O at 1.96 Å, 1 F at 2.13 Å, 3 Fe at 2.52–2.70 Å, 1 Hg at 2.81 Å
Fe ×1 at 0.7871 0.0850 0.2201; neighbours 2 O at 1.94 Å, 5 Fe at 2.52–2.88 Å, 4 Hg at 2.88–3.28 Å
Fe ×1 at 0.1998 0.0416 0.4945; neighbours 2 O at 1.99–2.04 Å, 4 Fe at 2.53–2.88 Å, 1 Al at 2.58 Å, 3 Hg at 2.79–3.15 Å
Fe ×1 at 0.3665 0.6714 0.3930; neighbours 2 O at 1.89 Å, 1 F at 2.35 Å, 5 Fe at 2.54–2.77 Å, 1 Hg at 2.94 Å
Fe ×1 at 0.1993 0.4020 0.4937; neighbours 2 O at 1.99–2.04 Å, 4 Fe at 2.53–2.88 Å, 1 Al at 2.57 Å, 3 Hg at 2.80–3.17 Å
Fe ×1 at 0.0100 0.6847 0.4196; neighbours 2 O at 1.94 Å, 5 Fe at 2.53–2.58 Å, 1 Al at 2.53 Å, 1 Hg at 2.81 Å
Fe ×1 at 0.7073 0.4762 0.4275; neighbours 2 O at 1.98–2.01 Å, 4 Fe at 2.58–2.70 Å, 1 Al at 2.60 Å, 2 Hg at 2.76–2.80 Å
Fe ×1 at 0.7063 0.9003 0.4262; neighbours 2 O at 1.98–2.01 Å, 4 Fe at 2.58–2.70 Å, 1 Al at 2.59 Å, 2 Hg at 2.76–2.81 Å
Hg ×1 at 0.7033 0.1628 0.8177; neighbours 2 Al at 2.63–2.79 Å, 3 Fe at 2.81–3.28 Å, 3 Hg at 2.87–3.11 Å
Hg ×1 at 0.3891 0.8825 0.8186; neighbours 1 Al at 2.79 Å, 6 Fe at 2.81–3.05 Å, 2 Hg at 2.93 Å
Hg ×1 at 0.9708 0.3157 0.6837; neighbours 1 Al at 2.69 Å, 5 Fe at 2.76–2.91 Å, 2 Hg at 2.87 Å
Hg ×1 at 0.7069 0.6053 0.8191; neighbours 2 Al at 2.63–2.79 Å, 3 Fe at 2.80–3.28 Å, 3 Hg at 2.87–3.11 Å
O ×1 at 0.3929 0.9192 0.3607; neighbours 4 Fe at 1.89–2.01 Å
O ×1 at 0.8896 0.3753 0.2790; neighbours 4 Fe at 1.94–2.04 Å
O ×1 at 0.8901 0.8535 0.2789; neighbours 4 Fe at 1.94–2.04 Å
O ×1 at 0.3939 0.3917 0.3617; neighbours 4 Fe at 1.89–2.01 Å
F ×1 at 0.0790 0.9911 0.0286; neighbours 1 Al at 1.74 Å, 1 Fe at 2.13 Å
>>>
(end of the data)
St Luke’s and St Marks, Downham
Revd Nick Walsh from St Luke’s and St Marks, Downham and Rosie Jones from Holy Trinity Clapham share a little bit about how they are tackling loneliness…
Loneliness is often described as a modern pandemic affecting all different ages, backgrounds and demographics. The impact of loneliness on people’s mental and physical health cannot be understated.
On the Downham estate in South- East London St Luke’s and St Mark’s are providing groups to address loneliness six days a week.
The Front Room Club, which runs at St Luke’s, and Welcome Club at St Mark’s are open on Monday through Friday and Sunday providing meals, activities, company, support services and volunteering opportunities. Staff are on hand to provide advice, run activities, and help people develop into the best version of themselves. We also have a Parish Nurse who provides health advice and advocacy, a physiotherapist, digital inclusion project, pop-up jumble sale, and trips out. There are lots of reasons why people might end up lonely, but when they come along to St Luke’s and St Mark’s there are opportunities to join in, make friends and be part of something.
One of our members says: “I live on my own and it gets very lonely, St Luke’s and St Mark’s give me somewhere to go where there is company. I’d rather come to the projects, even if on those days I just want to sit and do my crossword puzzles because there are people around to keep me company.”
More information on Front Room and Welcome Club can be found at or by emailing [email protected]
Holy Trinity Clapham (HTC)
At HTC we have been running a weekly Breakfast Club for around 100 – 120 members of our local community, with the aim for every guest to feel ‘fully known, fully loved and fully valued’. So often, those who are most isolated, and therefore lonely, in society, are some of the most vulnerable, be that due to mental health, social situations, addictions, learning difficulties, financial challenges or something else altogether.
Our guests come from all walks of life, and carrying all these challenges amongst others, and Breakfast Club has provided an opportunity for connection and friendship, crossing barriers that otherwise might limit interactions. Over a free breakfast of boiled eggs (around 350 boiled each week!), toast, porridge and pastries, board games are played, the newspapers debated, and friendships built. It is difficult to say what led the number to grow so large, but when talking to many of our guests, especially those who visit other similar centres run secularly, the main theme that draws them back often links back to our aim. Guests talk about the importance of their name being known, and features of their life being remembered, genuine challenges being shared and prayed for, and authentic relationships being build. We have also seen guests grow in their care of those around them as they get to know one another week on week, be it showing the new person where to get a cuppa, or highlighting to a volunteer someone they are worried about. Of course, it is not always plain sailing! As some what of a melting pot of our community, we see everyone on their best and worst days, but this is where we have most seen God’s faithfulness and kindness. By God’s grace we have a safe, supportive environment where we can operate within boundaries keeping true to our aim of each person being known, loved and valued. The Lord has also been ever present, helping us navigate tricky relationships and witnessing that forgiveness and restoration is possible. Where loneliness can be crippling, our prayer is that we can bring people together in community to flourish, and to meet Jesus – the only one who can know, love and value us completely.
Similarly, HTC is aware that in London, those who are over 65 can often feel like an isolated minority. As a church, our vision is to see ‘Every life bearing fruit for Jesus’, from the youngest to the oldest! As the cost of living rises, we have been increasingly aware of anxieties growing amongst this community. As a way of lifting the load, providing some light-hearted distraction, and providing a free meal, we run a monthly afternoon tea. Here, guests can come, enjoy sandwiches and cakes as well as hear from a guest speaker, discuss the news of the day or life updates and stay and chat for a while. Through this time, groups of friends have been formed, other simple activities have spilled out (a ladies lunch and a group meet before joining our midweek communion) and people are often eagerly anticipating the next month’s event. Within this community, particularly for those who are less mobile or socially busy, having something in the diary to look forward to makes a big impact and we are seeing a very visible improvement in the mental wellbeing of some of those who attend. It has also been encouraging to journey though a series on our favourite hymns and their impact on us across our lives. Spending time in worship together, through the singing of these hymns, has been a very encouraging time and has helped some, who felt their days of church going or prayer were behind them, reconnect with God.
The Breakfast Club at Holy Trinity Clapham runs every Tuesday at 9.30am.
To hear more about Loneliness Awareness Week visit: